Material.
# Relaxed crystal structures (calculated, from a machine-learned potential, ±0.05 eV per atom)

PrNi3Al2
Space group P6/mmm (No. 191), 6 atoms in the conventional cell
Cell: a = 5.307 Å, c = 3.796 Å
Pr ×1 at 0.0000 0.0000 0.0000
Al ×2 at 0.3333 0.6667 0.0000
Ni ×3 at 0.5000 0.0000 0.5000
Volume 92.6 Å³ per formula unit, formation energy -3.30 eV per formula unit

LaN
Space group Cm (No. 8), 4 atoms in the conventional cell
Cell: a = 5.292 Å, b = 5.230 Å, c = 3.759 Å, β = 134.63 °
La ×2 at 0.4949 0.5000 0.9676
N ×2 at 0.0046 0.5000 0.0324
Volume 37.0 Å³ per formula unit, formation energy -2.82 eV per formula unit

KI2O6
Space group Pca2_1 (No. 29), 72 atoms in the conventional cell
Cell: a = 8.245 Å, b = 7.147 Å, c = 19.796 Å
K ×4 at 0.5220 0.5190 0.1449
K ×4 at 0.5337 0.9857 0.3462
I ×4 at 0.8165 0.8262 0.4978
I ×4 at 0.7408 0.3237 0.4940
I ×4 at 0.8201 0.9771 0.1705
I ×4 at 0.7708 0.5142 0.3054
O ×4 at 0.6250 0.7406 0.5388
O ×4 at 0.9247 0.6088 0.5162
O ×4 at 0.7849 0.7878 0.4091
O ×4 at 0.6342 0.1056 0.4747
O ×4 at 0.9405 0.2245 0.4641
O ×4 at 0.7590 0.2914 0.5835
O ×4 at 0.7716 0.0925 0.2525
O ×4 at 0.6250 0.8897 0.1444
O ×4 at 0.9028 0.7745 0.2113
O ×4 at 0.7121 0.3308 0.3623
O ×4 at 0.7678 0.3793 0.2243
O ×4 at 0.5820 0.6332 0.2915
Volume 145.8 Å³ per formula unit, formation energy -4.68 eV per formula unit


# Relaxed crystal structure (±1.2 kcal/mol per atom)

### MgH16C3P3NO12
Space group P2_1/c (No. 14), 144 atoms in the conventional cell
Cell: a = 9.141 Å, b = 15.923 Å, c = 9.654 Å, β = 115.31 °
Mg ×4 at 0.5406 0.7090 0.6731; neighbours 6 O at 2.01–2.11 Å
P ×4 at 0.9451 0.9668 0.7253; neighbours 3 O at 1.50–1.57 Å, 1 C at 1.83 Å
P ×4 at 0.5433 0.8839 0.8825; neighbours 3 O at 1.50–1.57 Å, 1 C at 1.83 Å
P ×4 at 0.1755 0.7809 0.4966; neighbours 3 O at 1.50–1.57 Å, 1 C at 1.82 Å
H ×4 at 0.9244 0.1012 0.7433; neighbours 1 O at 1.00 Å
H ×4 at 0.7678 0.9212 0.8713; neighbours 1 O at 0.99 Å
H ×4 at 0.0257 0.6641 0.4304; neighbours 1 O at 0.99 Å
H ×4 at 0.8531 0.6674 0.8350; neighbours 1 O at 0.98 Å
H ×4 at 0.6948 0.7681 0.5101; neighbours 1 O at 0.97 Å
H ×4 at 0.2259 0.9348 0.9036; neighbours 1 C at 1.09 Å
H ×4 at 0.2082 0.0293 0.8043; neighbours 1 C at 1.09 Å
H ×4 at 0.2564 0.7993 0.7699; neighbours 1 C at 1.09 Å
H ×4 at 0.0518 0.8245 0.6565; neighbours 1 C at 1.09 Å
H ×4 at 0.1527 0.9526 0.5767; neighbours 1 N at 1.04 Å
H ×4 at 0.4077 0.0079 0.7464; neighbours 1 C at 1.09 Å
H ×4 at 0.4105 0.9273 0.6211; neighbours 1 C at 1.09 Å
H ×4 at 0.3988 0.6681 0.8596; neighbours 1 O at 0.97 Å
H ×4 at 0.3165 0.6118 0.7162; neighbours 1 O at 0.97 Å
H ×4 at 0.7780 0.6103 0.9176; neighbours 1 O at 0.98 Å
H ×4 at 0.7689 0.8174 0.6687; neighbours 1 O at 0.97 Å
C ×4 at 0.1647 0.9649 0.7924; neighbours 2 H at 1.09 Å, 1 N at 1.50 Å, 1 P at 1.83 Å
C ×4 at 0.3899 0.9410 0.7220; neighbours 2 H at 1.09 Å, 1 N at 1.50 Å, 1 P at 1.83 Å
C ×4 at 0.1743 0.8313 0.6659; neighbours 2 H at 1.09 Å, 1 N at 1.49 Å, 1 P at 1.82 Å
N ×4 at 0.2154 0.9225 0.6817; neighbours 1 H at 1.04 Å, 3 C at 1.49 Å
O ×4 at 0.8718 0.9684 0.5538; neighbours 1 P at 1.50 Å
O ×4 at 0.8942 0.8940 0.7955; neighbours 1 P at 1.51 Å
O ×4 at 0.9109 0.0492 0.7952; neighbours 1 H at 1.00 Å, 1 P at 1.57 Å
O ×4 at 0.5669 0.7993 0.8278; neighbours 1 P at 1.50 Å, 1 Mg at 2.01 Å
O ×4 at 0.6946 0.9412 0.9156; neighbours 1 H at 0.99 Å, 1 P at 1.57 Å
O ×4 at 0.5040 0.8848 0.0178; neighbours 1 P at 1.50 Å, 1 Mg at 2.04 Å
O ×4 at 0.3455 0.7769 0.5107; neighbours 1 P at 1.50 Å, 1 Mg at 2.10 Å

Request.
Which lines above have "Volume" in them? List them unchanged.

Reply.
Volume 92.6 Å³ per formula unit, formation energy -3.30 eV per formula unit
Volume 37.0 Å³ per formula unit, formation energy -2.82 eV per formula unit
Volume 145.8 Å³ per formula unit, formation energy -4.68 eV per formula unit